
Sunday, March 31, 2013

Happy Easter!!!

The following is my annual Easter re-post.

Every so often, a reader will tell me their impression of something I wrote in a way that deepens my own understanding of my own words. Someone in Florida once told me how a decision one of my characters made helped her illustrate a sentiment she'd been trying to get across to her friends.

Here's what she told me:

In the past, I've had to help friends realize that life goes on even after you've made a poor decision. Not because you move on or get over it, but because you grow as a result of it. You build something new, something with a higher purpose, using what you've learned as one of your bricks.

When I read that, my heart leapt! Since there was no way I could say it any better, I immediately knew I'd be using her words in future speeches (and blog posts).

~~~
Crystal structures (calculated, ±0.05 eV per atom)

KSn2P3O12
Space group R-3 (No. 148), 108 atoms in the conventional cell
Cell: a = 8.305 Å, c = 23.489 Å
K ×3 at 0.0000 0.0000 0.5000
K ×3 at 0.6667 0.3333 0.3333
Sn ×6 at 0.6667 0.3333 0.4868
Sn ×6 at 0.0000 0.0000 0.3525
P ×18 at 0.6231 0.6665 0.4171
O ×18 at 0.5893 0.4740 0.4337
O ×18 at 0.5622 0.7514 0.4645
O ×18 at 0.5212 0.6424 0.3611
O ×18 at 0.8306 0.7978 0.4075
Volume 233.8 Å³ per formula unit, formation energy -43.55 eV per formula unit
Same arrangement of atoms: KGe2P3O12, RbSn2P3O12

---

PtAgZn2
Space group Amm2 (No. 38), 8 atoms in the conventional cell
Cell: a = 2.884 Å, b = 6.050 Å, c = 6.685 Å
Zn ×4 at 0.5000 0.7338 0.8754
Ag ×2 at 0.0000 0.0000 0.1088
Pt ×2 at 0.0000 0.5000 0.1402
Volume 58.3 Å³ per formula unit, formation energy -1.37 eV per formula unit

---

Al5Fe3O12
Space group C2/m (No. 12), 80 atoms in the conventional cell
Cell: a = 9.865 Å, b = 5.695 Å, c = 13.881 Å, β = 90.23 °
Al ×4 at 0.1649 0.5000 0.1640
Al ×8 at 0.4182 0.7534 0.1637
Al ×4 at 0.2500 0.2500 0.5000
Al ×4 at 0.3405 0.5000 0.3382
Fe ×4 at 0.1707 0.0000 0.2936
Fe ×4 at 0.0046 0.5000 0.6210
Fe ×4 at 0.3338 0.5000 0.9535
O ×4 at 0.4838 0.5000 0.2486
O ×4 at 0.3182 0.0000 0.5791
O ×4 at 0.1619 0.5000 0.9008
O ×8 at 0.0807 0.7423 0.0991
O ×8 at 0.3982 0.7415 0.4153
O ×8 at 0.2403 0.2202 0.7529
O ×4 at 0.0006 0.5000 0.2401
O ×4 at 0.3224 0.5000 0.5761
O ×4 at 0.1659 0.0000 0.9054
Volume 195.0 Å³ per formula unit, formation energy -55.03 eV per formula unit
~~~
The article goes on here.

So what does this have to do with Easter?

'''
Average Li voltages between lowest structures, 0 K (calculated, ±0.13 V)

composition without Li: BiO2, BiO3, Bi4O7, Ca2Nb3O10
step: BiO2 to LiBiO2, LiBiO3 to Li3BiO3, Bi4O7 to LiBi4O7, LiCa2Nb3O10 to Li7Ca8Nb12O40
Li per unit of it: 0 to 1, 1 to 3, 0 to 1, 1 to 1.75
voltage against Li metal (V): 3.28, 3.05, 2.84, 1.99


CoCr3P6O24: step Li6CoCr3P6O24 to Li7CoCr3P6O24; Li per unit of it 6 to 7; voltage against Li metal 3.90 V; ± 0.3 V. CoCuP2O8: step Li2CoCuP2O8 to Li5Co2Cu2P4O16; Li per unit of it 2 to 2.5; voltage against Li metal 2.04 V; ± 0.2 V. CoFeO4: step LiCoFeO4 to Li2CoFeO4; Li per unit of it 1 to 2; voltage against Li metal 3.72 V; ± 0.13 V. CoFe3P4O16: step CoFe3P4O16 to Li4CoFe3P4O16; Li per unit of it 0 to 4; voltage against Li metal 3.76 V; ± 0.13 V. CoFe3P6O24: step Li6CoFe3P6O24 to Li7CoFe3P6O24; Li per unit of it 6 to 7; voltage against Li metal 3.87 V; ± 0.3 V. CoHPO5: step LiCoHPO5 to Li2CoHPO5; Li per unit of it 1 to 2; voltage against Li metal 3.47 V; ± 0.14 V.


Average Li voltages between lowest structures, 0 K (±0.17 V)

composition without Li  step                         Li per unit of it  voltage against Li metal (V)
CoH8C2O10               LiCoH8C2O10 to Li2CoH8C2O10  1 to 2             4.45
CoLa4O8                 CoLa4O8 to LiCoLa4O8         0 to 1             4.15


Average Li voltages between lowest structures, 0 K (±0.13 V)

composition without Li: CoMnFeP3O12, CoMnO4, CoMn3O8, CoMn3P4O16
step: CoMnFeP3O12 to Li3CoMnFeP3O12, LiCoMnO4 to Li2CoMnO4, Li2CoMn3O8 to Li4CoMn3O8, CoMn3P4O16 to Li4CoMn3P4O16
Li per unit of it: 0 to 3, 1 to 2, 2 to 4, 0 to 4
voltage against Li metal (V): 4.09, 2.69, 2.79, 4.26

* * *

Crystal structure (calculated, ±0.03 eV/atom)

BaDyV4O12
Space group P1 (No. 1), 18 atoms in the conventional cell
Cell: a = 5.023 Å, b = 5.061 Å, c = 9.882 Å, α = 90.79 °, β = 91.25 °, γ = 95.97 °
Ba ×1 at 0.4681 0.4679 0.0243; neighbours 8 O at 2.68–3.07 Å
Dy ×1 at 0.9900 0.9981 0.5691; neighbours 9 O at 2.19–3.05 Å
V ×1 at 0.4939 0.9956 0.7646; neighbours 5 O at 1.65–1.92 Å
V ×1 at 0.4743 0.0278 0.3067; neighbours 5 O at 1.65–2.25 Å
V ×1 at 0.9857 0.5058 0.7691; neighbours 5 O at 1.65–1.98 Å
V ×1 at 0.9958 0.5295 0.3204; neighbours 5 O at 1.65–2.31 Å
O ×1 at 0.7510 0.2963 0.2436; neighbours 2 V at 1.76–1.96 Å, 1 Ba at 2.76 Å
O ×1 at 0.7358 0.2443 0.6922; neighbours 2 V at 1.82–1.87 Å, 1 Dy at 2.24 Å
O ×1 at 0.2469 0.7455 0.6912; neighbours 2 V at 1.81–1.88 Å, 1 Dy at 2.25 Å
O ×1 at 0.3084 0.7031 0.2490; neighbours 2 V at 1.84–1.87 Å, 1 Ba at 2.68 Å
O ×1 at 0.7473 0.7570 0.7119; neighbours 2 V at 1.92 Å, 1 Dy at 2.19 Å
O ×1 at 0.8353 0.8098 0.3490; neighbours 2 V at 1.73–2.25 Å, 1 Dy at 2.44 Å
O ×1 at 0.2388 0.2330 0.7531; neighbours 2 V at 1.85–1.98 Å, 1 Dy at 2.41 Å, 1 Ba at 3.07 Å
O ×1 at 0.2435 0.2025 0.2423; neighbours 2 V at 1.65–2.31 Å, 1 Ba at 2.75 Å
O ×1 at 0.4334 0.0466 0.4713; neighbours 1 V at 1.65 Å, 2 Dy at 2.44–2.97 Å
O ×1 at 0.5270 0.9742 0.9309; neighbours 1 V at 1.65 Å, 2 Ba at 2.70–2.72 Å
O ×1 at 0.0526 0.4316 0.4755; neighbours 1 V at 1.65 Å, 2 Dy at 2.39–3.05 Å
O ×1 at 0.9722 0.5314 0.9356; neighbours 1 V at 1.65 Å, 2 Ba at 2.68 Å
Volume 249.8 Å³ per formula unit, formation energy -2.693 eV/atom

* * *

# Average voltages against Li, lowest structures at 0 K (calculated, ±0.13 V)

composition without Li	step	Li per unit of it	voltage against Li metal (V)
Cu2PO4	Cu2PO4 to LiCu2PO4	0 to 1	2.98
Cu3La8O16	Cu3La8O16 to LiCu3La8O16	0 to 1	4.05
'''

One of the most beautiful ideas surrounding this holiday is that we're all given an opportunity to make corrections if we find ourselves traveling down a road we don't want to (or shouldn't) be on. In fact, we're given that opportunity to change every day. Every second! But sometimes we need a calendar to remind us.

Refresh. Repair. Rebirth. Whatever you want to call it...

Renewal is a wonderful blessing!

Easter 2013

Wednesday, March 27, 2013

Temescal Canyon & Huntington Beach

My cousin teaches Spanish at Temescal Canyon High School in southern California. We've been trying to organize an author visit for a while, and last week we finally made it happen! I love speaking at schools (so feel free to invite me!), but there is an extra jolt of excitement when I get to display for my family what I do when I'm not sitting at a computer writing books...or blog posts.

My cousin Tracy's entire family took time off from work or school (I know, I wish I had an author in the family while growing up!) to hear me speak.

Right after speaking and signing books at T.C.H.S., I zipped across the highway to speak at a fundraiser for Huntington Beach Reads One Book. This was the sixth year of this event, when the entire community is encouraged to read the same book, and the HBReads committee organizes several events to discuss various aspects of the chosen books. This year they chose Thirteen Reasons Why, their first fiction or YA selection.

After the fundraiser, I spoke to a group inside the gym at Huntington Beach High School. I mostly discussed bullying, and what I learned about that issue both before and after writing my novel. In the back of the gym was a display of student-made movie posters for my book.

The next morning, students from several local high schools were bused into the gym to hear me speak. I always start by asking how many of them have read at least one of my books. When the great majority of their hands go up, my first thought is always, "Dude!" (I know, it'd be nice if my first thought was something more philosophical, but Dude! it is.)

And here are close-ups of a few of the posters:

Monday, March 18, 2013

Hey Now, You're a Rock Star

Last week, my family flew to Portland, Oregon to attend a performance at my nephew’s middle school. I love Portland! Not only do I have family there, it’s such a literary town. I’ve been there twice for speaking events. Also, that area gave us Beverly Cleary, and I love Beverly Cleary! Some of her best-loved books are set in Portland, and the town even renamed her old elementary school Beverly Cleary School. (In contrast, my town hasn’t even hinted that they’re thinking of changing my old high school to Jay Asher Senior High.)

Because I travel so much, when JoanMarie and Isaiah normally go to the airport, Isaiah knows they’re dropping me off so I can “Go to work.” So it’s nice when my airplane-loving son gets to fly on a “passenger jet” with me (even though he’d much prefer to fly on a “military jet”).

To keep him occupied on the flights, we brought plenty of activities. If that meant I became the stickee for his stickers, I was game.

Like I said, Portland is a literary town. The day before we arrived, I noticed that several YA authors were speaking at Powell’s in Cedar Hills, a nearby town. (Aside from being literary, the people in that area are also very nice, including the officer who noticed I was driving at California freeway speeds. Sorry, Officer Warren.)

Here are Ann Aguirre, Lish McBride, Jessica Brody, Elizabeth Fama, Marissa Meyer, and JenniferBosworth. (Lish doesn't always pose like this, but sometimes a suggestion for an entire group to make the same silly pose doesn't work. Been there!)

I then joined these authors and an assortment of husbands and friends at a restaurant for a late dinner, where I had one of my most enjoyable group-author evenings in a long time. We talked about hippie communes, movies, infinite moments, future book projects, and our favorite literary critics.
Then it was time to see my nephew, Ellory, rock. The students at his middle school produced their own rock opera. Yes, the students did it. Not only did they sing all the songs and play the instruments, they also wrote every song in the production (Ellory wrote three numbers)!

Space Out was a lot of fun (even if my nephew's character had to die), with great songs and singing. Here's Ellory during his solo.

That wasn’t the end of our "rock" activities in Portland. Because Isaiah’s interest in heavy construction equipment is well known, my sister-in-law told us about a great site near her work, so we spent a lot of time watching rocks and concrete being moved from here to there.

We also took Isaiah to see Mo Phillips, a great Portland children's musician and songwriter. Here’s my son rockin’ out on his air guitar. No, I don’t know where he got that stance, but I refer to it as Izzy Straddlin’. (That joke was brought to you by the letters G-n-R.)

Then we put a real stringed instrument in his hands, and he instantly fell in love with the viola. This wasn’t a surprise since JoanMarie and both of his cousins played this instrument (or its cousin, the violin).

Every time he played a few notes successfully, he lifted his bow and beamed!

Next, I want to teach him to play the viola while doing the Izzy Stradlin’.

Wednesday, March 06, 2013

Cranbrook & Fremd

Cranbrook & Fremd sounds like it's either a lawfirm or a really bad buddy-cop movie, but they're really the names of two schools I visited in the past couple of weeks.

Unfortunately, none of my pics from Cranbrook saved (meaning, I accidentally deleted them), but my time there was inspiring. I've never spoken at a boarding school, and was fascinated to learn more about that and see how many beautiful experiences that school offers its students.

Just a couple hours after flying into Detroit and driving to Bloomfield Hills, I was speaking on a panel about bullying awareness and suicide prevention. The audience was made up of parents, which is something I love to see. It's only when adults aren't afraid to confront these issues and take them seriously that teens will feel comfortable reaching out and opening up.

The next day, I spoke to two groups of students, one for 90 minutes and one for 45 minutes. Almost all of the students had read at least one of my books, which always makes the Q&A portion of my presentations fun. I love having the opportunity to say, "Thank you! I've never been asked that before."

Oh, wait, two pictures did save! A student had left one of my books at home, so asked me to sign the two books she had with her that she was currently reading.

("Thank you!  I've never been asked to sign these before.")

Shortly after returning from Michigan, I flew to Illinois. Fremd High School in Palatine was nearing the end of Writers Week XIX, where I would be giving two presentations on the last day (Day V). It was fun to follow the tweets all week long and see so many former students saying Writers Week was the one week they wish they could return to high school. And it really is an amazing week! Not only do they have speakers come in from the community (or California), students get to hear other students read their works aloud, and student musicians play between sessions.

Rather than taking the time to compose a beautiful panaramic shot of the students in my sessions, here are three hastily taken and smooshed together shots from each presentation. (You can click to enlarge.)

Yes, I know. It's time to get a new camera!